Even before COVID-19, things weren’t going all that well on postsecondary campuses across Canada. Research before and during the pandemic has revealed that food and housing insecurity are a major problem for many students and staff.
There has been an acceleration towards commercial and branded spaces on public university campuses, which has come at the detriment of the very population these institutions are intended to serve. Whether through corporatizing library, housing or food services, the profits accrued by these large commercial interests have been extracted from increasingly indebted and impoverished students.
As we emerge from the pandemic, those institutions with substantive endowments and high-paying international students may yet be able to return to business as usual. But relying on international students for revenue is a dangerous strategy as many universities in Australia have discovered. For many Canadian institutions, and students, post-pandemic business as usual may simply not be sustainable.
Instead of rushing back into a competitive global race to recruit students and achieve high university rankings, there is another way that could mean a more affordable education for students and that more money remains invested in the education system: co-operatives.
Democratic ways of living
Co-operatives are businesses owned by the members. Principles of co-ops include reinvesting profits in the co-op, supporting other co-ops, education and training for members, equity and community.
Co-ops provide a place to learn about more democratic and equitable ways of living, working and learning together — and also offer ways to re-imagine alternative business models. My hope is that universities would offer support for students, staff and faculty to develop co-op housing, co-op grocery stores, cafes and more on campuses.
-- numbers from a calculation --
Mixtures of solids and their lowest-energy products at 0 K (computed, from a machine-learned potential)

NdI3 + ThI4: no products of lower energy found

2 US3 + 3 Mn = 3 MnS + U2S3
Formation energies (kJ/mol): US3 -549.1; Mn 0.0; MnS -218.6; U2S3 -930.1.
ΔE = 3×(-218.6) + 1×(-930.1) − 2×(-549.1) − 3×(0.0) ≈ -488 ± 90 kJ/mol

K2Se + Rh2Se3: no products of lower energy found

2 TlF + Ca = 2 Tl + CaF2
Formation energies (kJ/mol): TlF -326; Ca 0; Tl 0; CaF2 -1233.
ΔE = 2×(0) + 1×(-1233) − 2×(-326) − 1×(0) = -581 ± 10 kJ/mol

GaBr3 + NdBr3: no products of lower energy found

Hg2I2 + Mn = 2 Hg + MnI2
Formation energies (kJ/mol): Hg2I2 -115; Mn 0; Hg 0; MnI2 -260.
ΔE = 2×(0) + 1×(-260) − 1×(-115) − 1×(0) = -145 ± 10 kJ/mol

FeF2 + 2 Rb = Fe + 2 RbF
Formation energies (kJ/mol): FeF2 -714.0; Rb 0.0; Fe 0.0; RbF -557.6.
ΔE = 1×(0.0) + 2×(-557.6) − 1×(-714.0) − 2×(0.0) ≈ -401 ± 10 kJ/mol

SrTe + Ho: no products of lower energy found


# Crystal structures (calculated, ±0.03 eV/atom)

### La5C2I9
Space group Pbca (No. 61), 128 atoms in the conventional cell
Cell: a = 7.961 Å, b = 16.793 Å, c = 35.732 Å
La ×8 at 0.4761 0.8034 0.1039; neighbours 2 C at 2.49–2.54 Å, 7 I at 3.32–3.87 Å
La ×8 at 0.3742 0.5658 0.8623; neighbours 2 C at 2.49 Å, 6 I at 3.30–3.48 Å
La ×8 at 0.0906 0.6727 0.7897; neighbours 1 C at 2.34 Å, 8 I at 3.20–4.26 Å
La ×8 at 0.3964 0.8102 0.8486; neighbours 2 C at 2.45–2.50 Å, 5 I at 3.23–3.33 Å
La ×8 at 0.3960 0.7993 0.4464; neighbours 1 C at 2.33 Å, 5 I at 3.14–3.38 Å
C ×8 at 0.2858 0.8003 0.3858; neighbours 1 C at 1.46 Å, 4 La at 2.33–2.50 Å
C ×8 at 0.7126 0.6896 0.6513; neighbours 1 C at 1.46 Å, 4 La at 2.34–2.54 Å
I ×8 at 0.8524 0.3338 0.9204; neighbours 3 La at 3.14–3.59 Å
I ×8 at 0.8260 0.4307 0.4268; neighbours 3 La at 3.20–3.40 Å
I ×8 at 0.8388 0.0438 0.5545; neighbours 3 La at 3.23–3.45 Å
I ×8 at 0.5147 0.8775 0.6481; neighbours 4 La at 3.24–4.14 Å
I ×8 at 0.4175 0.3081 0.9689; neighbours 3 La at 3.18–3.38 Å
I ×8 at 0.1201 0.4527 0.2695; neighbours 3 La at 3.20–3.42 Å
I ×8 at 0.3003 0.1823 0.6731; neighbours 5 La at 3.32–4.26 Å
I ×8 at 0.8526 0.8069 0.7411; neighbours 3 La at 3.23–3.42 Å
I ×8 at 0.0028 0.0007 0.6607; neighbours 4 La at 3.30–3.87 Å
Volume 597.2 Å³ per formula unit, formation energy −1.480 eV/atom

### La4CNI6
Space group P4_2/mnm (No. 136), 48 atoms in the conventional cell
Cell: a = 13.875 Å, c = 9.773 Å
La ×4 at 0.5932 0.4068 0.0000; neighbours 2 N at 2.36 Å, 7 I at 3.51–3.80 Å
La ×4 at 0.1564 0.1564 0.0000; neighbours 1 C at 2.36 Å, 5 I at 3.25–3.41 Å
La ×8 at 0.4092 0.4092 0.3062; neighbours 1 N at 2.33 Å, 2 C at 2.70 Å, 4 I at 3.21–3.37 Å
C ×4 at 0.0363 0.0363 0.0000; neighbours 1 C at 1.42 Å, 5 La at 2.36–2.70 Å
I ×4 at 0.7746 0.2254 0.0000; neighbours 3 La at 3.25–3.56 Å
I ×4 at 0.3302 0.3302 0.0000; neighbours 5 La at 3.37–3.80 Å
I ×16 at 0.2694 0.0512 0.2494; neighbours 3 La at 3.21–3.51 Å
N ×4 at 0.0000 0.0000 0.3481; neighbours 4 La at 2.33–2.36 Å
Volume 470.4 Å³ per formula unit, formation energy −1.595 eV/atom

### MnC5IO5
Space group Cmcm (No. 63), 48 atoms in the conventional cell
Cell: a = 7.392 Å, b = 10.687 Å, c = 10.486 Å
Mn ×4 at 0.0000 0.3577 0.2500; neighbours 5 C at 1.83–1.88 Å, 1 I at 2.70 Å
C ×4 at 0.0000 0.1868 0.2500; neighbours 1 O at 1.14 Å, 1 Mn at 1.83 Å
C ×16 at 0.6818 0.8670 0.3744; neighbours 1 O at 1.13 Å, 1 Mn at 1.88 Å
I ×4 at 0.0000 0.6101 0.2500; neighbours 1 Mn at 2.70 Å
O ×4 at 0.0000 0.0800 0.2500; neighbours 1 C at 1.14 Å
Back in 1936, during the Great Depression, students at the University of Toronto created a housing co-operative that still exists today.
Extensive research points to co-ops being better able to withstand economic downturns; they can be more efficient and sustainable than other economic organization forms.
The International Cooperative Alliance (ICA) reports that 1.2 billion people on the planet are part of a co-operative, and 10 per cent of the world’s workforce are employed through co-operatives.
A study commissioned by the United Nations concluded that “combined the global co-operative economy is two times larger than France’s economy and places right behind Germany’s economy as the fifth largest economic unit if it were a united country.” Co-ops do fail, as we saw with Mountain Equipment Coop, but they do fare better economically and in creating equitable conditions than other forms of business.
Unrelated to the article above, numbers from a calculation:
=====
## Crystal structures (computed, ±0.7 kcal/mol per atom)

Nb6SI9
Space group P-1 (No. 2), 32 atoms in the conventional cell
Cell: a = 9.949 Å, b = 10.432 Å, c = 11.565 Å, α = 106.05 °, β = 104.21 °, γ = 112.40 °
Nb ×2 at 0.6126 0.7469 0.0422
Nb ×2 at 0.1075 0.9749 0.6791
Nb ×2 at 0.9807 0.1521 0.5944
Nb ×2 at 0.7606 0.8425 0.4729
Nb ×2 at 0.4770 0.5593 0.1901
Nb ×2 at 0.3141 0.4847 0.9268
S ×2 at 0.2607 0.2433 0.7487
I ×2 at 0.3308 0.9421 0.5753
I ×2 at 0.5767 0.3435 0.2211
I ×2 at 0.1038 0.3387 0.4623
I ×2 at 0.1703 0.3071 0.0592
I ×2 at 0.2420 0.9370 0.9071
I ×2 at 0.5513 0.3606 0.5645
I ×2 at 0.0035 0.5765 0.2248
I ×2 at 0.3642 0.7521 0.1220
I ×2 at 0.8539 0.9923 0.7453
Volume 489.9 Å³ per formula unit, formation energy -243 kcal/mol

---

BaSrBiSbO6
Space group P222 (No. 16), 40 atoms in the conventional cell
Cell: a = 8.394 Å, b = 8.446 Å, c = 8.476 Å
Ba ×1 at 0.0000 0.0000 0.5000
Ba ×1 at 0.5000 0.5000 0.0000
Ba ×1 at 0.0000 0.5000 0.0000
Ba ×1 at 0.5000 0.0000 0.0000
Sr ×1 at 0.5000 0.5000 0.5000
Sr ×1 at 0.0000 0.0000 0.0000
Sr ×1 at 0.5000 0.0000 0.5000
Sr ×1 at 0.0000 0.5000 0.5000
Bi ×4 at 0.7518 0.7500 0.2554
Sb ×4 at 0.2484 0.2503 0.7434
O ×4 at 0.2043 0.2688 0.5124
O ×4 at 0.0180 0.2056 0.7813
O ×4 at 0.2888 0.0199 0.7181
O ×4 at 0.2817 0.2402 0.9739
O ×4 at 0.4786 0.2886 0.7064
O ×4 at 0.2088 0.4821 0.7546
Volume 150.2 Å³ per formula unit, formation energy -523 kcal/mol


Lowest-energy products of mixtures of solids, 0 K (calculated, machine-learned potential)

GeF4 + PbF2: no products of lower energy found

PBr3 + TaBr5: no products of lower energy found

CdBr2 + Mg → Cd + MgBr2
Formation energies (eV): CdBr2 -3.164; Mg 0.000; Cd 0.000; MgBr2 -5.306.
ΔE = 1×(0.000) + 1×(-5.306) − 1×(-3.164) − 1×(0.000) ≈ -2.14 ± 0.08 eV

4 BiI3 + 3 Zr → 4 Bi + 3 ZrI4
Formation energies (eV): BiI3 -1.588; Zr 0.000; Bi 0.000; ZrI4 -5.165.
ΔE = 4×(0.000) + 3×(-5.165) − 4×(-1.588) − 3×(0.000) ≈ -9.14 ± 0.4 eV

AsF3 + CF4: no products of lower energy found

PbF2 + PuF4: no products of lower energy found

GeTe + Nd2Te3 → Ge + 2 NdTe2
Formation energies (eV): GeTe -0.13; Nd2Te3 -8.62; Ge 0.00; NdTe2 -4.48.
ΔE = 1×(0.00) + 2×(-4.48) − 1×(-0.13) − 1×(-8.62) = -0.21 ± 0.3 eV

Yb2S3 + HfS2: no products of lower energy found

TcI4 + CrI3: no products of lower energy found

PuSe2 + Sb2Se3: no products of lower energy found


GeF2 + XeF4 ⟶ GeF4 + XeF2   -119 ± 1.3 kcal/mol
TcO2 + Ir: no products of lower energy found
AuBr3 + 3 TlBr ⟶ Au + 3 TlBr2   -13 ± 5 kcal/mol
Er2Te3 + HfTe2: no products of lower energy found
Sc2Te3 + 2 Ho ⟶ 2 HoTe + Sc2Te   -40 ± 6 kcal/mol
Ca3N2 + DyN: no products of lower energy found


12 GeF2 + Tc = 3 Ge3F8 + TcGe3
Formation energies (eV): GeF2 −6.493; Tc 0.000; Ge3F8 −26.252; TcGe3 −0.169.
ΔE = 3×(−26.252) + 1×(−0.169) − 12×(−6.493) − 1×(0.000) ≈ −1.01 ± 0.7 eV

Pr2Se3 + Fe: no products of lower energy found

PaCl5 + SbCl3: no products of lower energy found


2 GeF2 + 2 MoF6 ⟶ 2 GeF4 + MoF3 + MoF5
Formation energies (eV): GeF2 -6.49; MoF6 -16.84; GeF4 -12.81; MoF3 -9.58; MoF5 -14.60.
ΔE = 2×(-12.81) + 1×(-9.58) + 1×(-14.60) − 2×(-6.49) − 2×(-16.84) = -3.14 ± 0.15 eV

Ga2Se3 + WSe2: no products of lower energy found

3 Tl2S + 2 Tb ⟶ 6 Tl + Tb2S3
Formation energies (eV): Tl2S -0.87; Tb 0.00; Tl 0.00; Tb2S3 -11.98.
ΔE = 6×(0.00) + 1×(-11.98) − 3×(-0.87) − 2×(0.00) = -9.37 ± 0.4 eV


GeF4 + RhF3: no products of lower energy found
AcI3 + ZrI4: no products of lower energy found
CF4 + 2 Fe -> C + 2 FeF2   -4.82 ± 0.14 eV
=====
Co-op university
Mondragon University is a co-operative university in Spain that has 4,000 students. Within the university, each faculty “with a legal co-operative structure is built upon a shared project with common co-operative principles such as … co-operation, democracy and solidarity.” The university is part of Mondragon Corporation which includes 96 co-operative businesses that employ over 70,000 people.
While other companies in Spain were laying off workers, the Mondragon co-ops managed to keep their workers on the payroll.
A principle of co-ops is to support other co-ops — a co-op among co-ops model applies so they can take advantage of large scale
purchasing, for example, but also govern themselves in ways that maintain autonomy.
Crises bring renewed interest in co-operatives. In the United Kingdom, higher education co-operatives and partners have made progress towards creating a co-operative university.
Co-operative food stores and cafes save money through bulk buying while giving students more say in governance and access to quality food.
Co-op bookstores aim to provide people with reasonable prices and opportunities to be part of the governance of the co-op.
In Toronto, the Neill-Wycik Co-operative College opened for students in 1970 three years after its 1967 incorporation. Today it offers affordable housing to 750 postsecondary students from several institutions and has operated as a hotel in summers. The co-op also provides educational opportunities for participating in democratic governance.
For postsecondary institutions emerging from the isolation of the pandemic with the knowledge that “business as usual” isn’t going to happen, promoting and encouraging co-operative ventures is one way to contribute to a more resilient society in the face of multiple global crises.
Not a lost utopia
But thinking co-operatively requires looking at ourselves as interdependent, both individually and institutionally.
Postsecondary institutions have a responsibility to be at the forefront of trying out new ways of living, working and being together that does not privilege profit over education, equity and sustainability. There is renewed interest. A group I belong to has brought together academics, students and co-operators from different sectors to work towards more equitable campuses.
Co-operatives aren’t a lost utopia, but they do provide a model for moving towards a more inclusive postsecondary sector, which research demonstrates is key to strong educational, health and civic engagement and innovation outcomes.
The challenge is to connect this research to how governments and university leaders translate their commitment to an equitable education system into how they allocate limited resources now and into the future.
Michelle Stack is an associate professor of educational studies at the University of British Columbia. This article is republished from The Conversation under a Creative Commons license. Read the original article.